
AAK Ghana Education Service aims at making education more relevant and easily accessible to the socio-economic realities of the school going-age children, so that they will be able to live a productive and meaningful life in order to fit into the society and the global world at large.

The AAK directorate of GES has the following level of schools;

  • 93 basic schools (Public)
  • 68 private basic schools
  • 4 Secondary schools
  • 1 TVET
  • 1 ICESS



The AAK directorate of GES seeks to create an enabling environment in all educational institutions and management positions that will facilitate effective teaching and learning, and efficiency in management for the attainment of the goals of GES in general and AAK Directorate in particular.

____________
## Polymorphs of MgSm2Cr2O8 (calculated, ±7 meV/atom)

A) C2, 172.1 Å³ per formula unit, energy above the lowest 0 meV/atom; a = 9.570 Å, b = 7.295 Å, c = 6.378 Å, β = 129.4 °
   Sm: 8 O at 2.29–2.64 Å
   Mg: 6 O at 1.98–2.26 Å
   Cr: 4 O at 1.73–1.83 Å
   O: 1 Cr at 1.73–1.83 Å, 0 to 1 Mg at 1.98–2.26 Å, 2 Sm at 2.29–2.64 Å

B) C2, 175.3 Å³ per formula unit, energy above the lowest 10 meV/atom; a = 6.389 Å, b = 10.293 Å, c = 6.192 Å, β = 120.6 °
   Sm: 8 O at 2.28–2.55 Å
   Mg: 4 O at 1.96 Å
   Cr: 4 O at 1.73–1.84 Å
   O: 1 Cr at 1.73–1.84 Å, 2 Sm at 2.28–2.55 Å, 0 to 1 Mg at 1.96 Å

## Polymorphs of MgSm2Mo2I8O30 (±30 kJ/mol)

1) P1, 623.3 Å³ per formula unit, relative energy 103.7 kJ/mol; a = 6.828 Å, b = 7.095 Å, c = 14.180 Å, α = 88.2 °, β = 87.6 °, γ = 65.3 °
   Sm: 8 O at 2.27–2.68 Å
   Mg: 5 O at 1.97–2.07 Å
   Mo: 6 O at 1.71–2.36 Å
   I: 3 to 4 O at 1.77–2.43 Å
   O: 0 to 2 I at 1.77–2.43 Å, 0 to 1 Mo at 1.71–2.36 Å, 0 to 1 Sm at 2.27–2.68 Å, 0 to 1 Mg at 1.97–2.07 Å

2) P1, 619.2 Å³ per formula unit, relative energy 124.9 kJ/mol; a = 6.747 Å, b = 7.087 Å, c = 14.213 Å, α = 91.4 °, β = 91.0 °, γ = 114.2 °
   Sm: 8 O at 2.25–2.86 Å
   Mg: 5 O at 1.97–2.24 Å
   Mo: 6 O at 1.72–2.29 Å
   I: 3 to 4 O at 1.78–2.43 Å
   O: 0 to 1 I at 1.78–2.43 Å, 0 to 1 Mo at 1.72–2.29 Å, 0 to 1 Mg at 1.97–2.24 Å, 0 to 1 Sm at 2.25–2.86 Å

3) P1, 632.5 Å³ per formula unit, relative energy 185.2 kJ/mol; a = 6.960 Å, b = 7.008 Å, c = 14.301 Å, α = 90.6 °, β = 90.1 °, γ = 114.9 °
   Sm: 8 O at 2.31–2.57 Å
   Mg: 4 O at 1.92–1.96 Å
   Mo: 6 O at 1.71–2.26 Å
   I: 3 to 4 O at 1.77–2.33 Å
   O: 0 to 1 I at 1.77–2.33 Å, 0 to 1 Mo at 1.71–2.26 Å, 0 to 1 Sm at 2.31–2.57 Å, 0 to 1 Mg at 1.92–1.96 Å

4) P1, 610.6 Å³ per formula unit, relative energy 124.9 kJ/mol; a = 6.863 Å, b = 7.021 Å, c = 14.121 Å, α = 88.6 °, β = 87.9 °, γ = 63.9 °
   Sm: 8 to 9 O at 2.33–3.03 Å
   Mg: 5 O at 1.97–2.15 Å
   Mo: 6 O at 1.73–2.26 Å
   I: 3 O at 1.77–1.88 Å
   O: 0 to 1 I at 1.77–1.88 Å, 0 to 1 Mo at 1.73–2.26 Å, 0 to 1 Mg at 1.97–2.15 Å, 0 to 1 Sm at 2.33–3.03 Å

5) P1, 616.6 Å³ per formula unit, relative energy 0.0 kJ/mol; a = 6.943 Å, b = 7.014 Å, c = 14.019 Å, α = 87.4 °, β = 88.7 °, γ = 64.7 °
   Sm: 8 to 9 O at 2.30–3.16 Å
   Mg: 6 O at 1.94–2.38 Å
   Mo: 6 O at 1.72–2.26 Å
   I: 3 to 4 O at 1.79–2.46 Å
   O: 0 to 2 I at 1.79–2.46 Å, 0 to 1 Mo at 1.72–2.26 Å, 0 to 1 Mg at 1.94–2.38 Å, 0 to 1 Sm at 2.30–3.16 Å

6) P1, 624.9 Å³ per formula unit, relative energy 158.6 kJ/mol; a = 7.014 Å, b = 7.045 Å, c = 14.023 Å, α = 88.2 °, β = 88.5 °, γ = 64.5 °
   Sm: 8 to 9 O at 2.29–3.27 Å
   Mg: 5 O at 1.96–2.23 Å
   Mo: 6 O at 1.72–2.25 Å
   I: 3 to 4 O at 1.78–2.46 Å
   O: 0 to 2 I at 1.78–2.46 Å, 0 to 1 Mo at 1.72–2.25 Å, 0 to 1 Mg at 1.96–2.23 Å, 0 to 1 Sm at 2.29–3.27 Å

## Polymorphs of MgSm2Nb2O8 (±2 kcal/mol)

a) C2, 200.1 Å³ per formula unit, relative energy 0.0 kcal/mol; a = 6.678 Å, b = 14.831 Å, c = 5.215 Å, β = 129.2 °
   Sm: 6 O at 2.25–2.50 Å
   Mg: 4 O at 1.96 Å
   Nb: 6 O at 1.96–2.28 Å
   O: 1 to 2 Nb at 1.96–2.28 Å, 1 to 2 Sm at 2.25–2.50 Å, 0 to 1 Mg at 1.96 Å
b) C2, 165.7 Å³ per formula unit, relative energy 29.6 kcal/mol; a = 7.623 Å, b = 11.266 Å, c = 5.317 Å, β = 133.5 °
   Sm: 8 O at 2.31–2.72 Å
   Mg: 6 O at 2.04–2.18 Å
   Nb: 6 O at 1.88–2.86 Å
   O: 0 to 1 Mg at 2.04–2.18 Å, 1 to 2 Nb at 1.88–2.86 Å, 2 Sm at 2.31–2.72 Å

-----

# Relaxed crystal structures (computed, ±0.7 kcal/mol per atom)

### CeVO4
____________
(end of the data)


To ensure that children of school-going age in the AAK district are provided with quality education and training through effective and efficient management of resources and stakeholders participation to make education delivery relevant to the manpower needs of Ghana and AAK district within a decade.

(calculated results from elsewhere)
<<<
Relaxed crystal structures (calculated, ±0.05 eV/atom)

CuAsS
Space group Pnma (No. 62), 12 atoms in the conventional cell
Cell: a = 11.327 Å, b = 3.740 Å, c = 5.430 Å
Cu ×4 at 0.8267 0.2500 0.4363
As ×4 at 0.5137 0.7500 0.6492
S ×4 at 0.3334 0.7500 0.8197
Volume 57.5 Å³ per formula unit, formation energy -0.263 eV/atom

Cu12Sb3AsS16
Space group Amm2 (No. 38), 64 atoms in the conventional cell
Cell: a = 15.100 Å, b = 7.548 Å, c = 10.627 Å
Cu ×2 at 0.0000 0.0000 0.0010
Cu ×4 at 0.7443 0.0000 0.4995
Cu ×2 at 0.5000 0.0000 0.9999
Cu ×8 at 0.8738 0.2490 0.2502
Cu ×8 at 0.6208 0.7519 0.2497
Sb ×4 at 0.2507 0.0000 0.0004
Sb ×2 at 0.0000 0.0000 0.5009
As ×2 at 0.5000 0.0000 0.4980
S ×4 at 0.6222 0.0000 0.8699
S ×4 at 0.3816 0.0000 0.3742
S ×4 at 0.1225 0.0000 0.8715
S ×4 at 0.8704 0.0000 0.3732
S ×8 at 0.2522 0.7548 0.6308
S ×4 at 0.0000 0.2556 0.6311
S ×4 at 0.5000 0.2405 0.6188
Volume 605.6 Å³ per formula unit, formation energy -0.333 eV/atom

Cu13SnVAs2S16
Space group Cc (No. 9), 132 atoms in the conventional cell
Cell: a = 14.965 Å, b = 14.968 Å, c = 10.620 Å, β = 90.01 °
V ×4 at 0.2499 0.7505 0.5001
Cu ×4 at 0.7535 0.0010 0.2497
Cu ×4 at 0.4968 0.7493 0.7528
Cu ×4 at 0.2507 0.9983 0.2516
Cu ×4 at 0.4993 0.2522 0.7456
Cu ×4 at 0.8782 0.1216 0.4991
Cu ×4 at 0.6211 0.1230 0.5015
Cu ×4 at 0.2496 0.7514 0.2450
Cu ×4 at 0.3766 0.8789 0.4990
Cu ×4 at 0.2522 0.7506 0.7550
Cu ×4 at 0.6217 0.3782 0.5011
Cu ×4 at 0.3783 0.6250 0.0012
Cu ×4 at 0.4975 0.0009 0.2506
Cu ×4 at 0.1248 0.1221 0.4993
Sn ×4 at 0.6250 0.8745 0.4997
As ×4 at 0.0008 0.0003 0.2501
As ×4 at 0.3743 0.8751 0.9996
S ×4 at 0.7565 0.8771 0.3734
S ×4 at 0.6258 0.9981 0.1341
S ×4 at 0.8802 0.0030 0.1301
S ×4 at 0.6206 0.7440 0.6288
S ×4 at 0.4932 0.8742 0.8755
S ×4 at 0.4996 0.6204 0.8691
S ×4 at 0.2533 0.1215 0.3794
S ×4 at 0.3727 0.9944 0.1225
S ×4 at 0.1229 0.9996 0.1331
S ×4 at 0.3761 0.2464 0.6180
S ×4 at 0.4966 0.1277 0.8672
S ×4 at 0.5028 0.3778 0.8677
S ×4 at 0.7491 0.1299 0.3795
S ×4 at 0.3716 0.7509 0.6180
S ×4 at 0.2488 0.8713 0.3808
S ×4 at 0.6301 0.2510 0.6219
Volume 594.7 Å³ per formula unit, formation energy -0.441 eV/atom

Cu13VAs3S16
Space group P-43n (No. 218), 66 atoms in the conventional cell
Cell: a = 10.557 Å
V ×2 at 0.5000 0.5000 0.5000
Cu ×12 at 0.5000 0.5000 0.2424
Cu ×8 at 0.2510 0.7490 0.2510
Cu ×6 at 0.0000 0.5000 0.2500
As ×6 at 0.5000 0.0000 0.2500
S ×8 at 0.3789 0.6211 0.3789
S ×24 at 0.3793 0.8747 0.1306
Volume 588.3 Å³ per formula unit, formation energy -0.385 eV/atom

Zn3Cu6As4S12
Space group P1 (No. 1), 25 atoms in the conventional cell
Cell: a = 8.287 Å, b = 8.344 Å, c = 8.367 Å, α = 107.47 °, β = 107.53 °, γ = 107.09 °
Zn ×1 at 0.4040 0.1686 0.4597
Zn ×1 at 0.0712 0.2182 0.7035
Zn ×1 at 0.2316 0.7031 0.0736
Cu ×1 at 0.1674 0.4569 0.3970
Cu ×1 at 0.4579 0.4001 0.1711
Cu ×1 at 0.7056 0.0751 0.2159
Cu ×1 at 0.2932 0.9086 0.7594
Cu ×1 at 0.9083 0.7622 0.3031
Cu ×1 at 0.7624 0.3004 0.9165
As ×1 at 0.9755 0.9846 0.9787
As ×1 at 0.5641 0.6200 0.8475
As ×1 at 0.6217 0.8418 0.5576
As ×1 at 0.8400 0.5615 0.6156
S ×1 at 0.2202 0.1326 0.9270
S ×1 at 0.1288 0.9194 0.2141
S ×1 at 0.9250 0.2193 0.1337
S ×1 at 0.2958 0.3663 0.6150
S ×1 at 0.3661 0.6163 0.3013
S ×1 at 0.6200 0.2973 0.3623
S ×1 at 0.4514 0.8197 0.9734
S ×1 at 0.8118 0.9775 0.4433
S ×1 at 0.9743 0.4478 0.8183
S ×1 at 0.5100 0.0484 0.6649
S ×1 at 0.0463 0.6566 0.5075
S ×1 at 0.6590 0.5095 0.0514
Volume 476.9 Å³ per formula unit, formation energy -0.472 eV/atom

Cu6SbAs
>>>
The piece goes on here.


  • Ensures adequate supply of teaching and learning materials to all schools.
  • Improve teacher-community relationships.
  • Ensure regular and punctual attendance of teachers and pupils.
  • Enhance specific teaching skills through pre-service and school based in-service training.
  • A taskforce set within supervision to intensify monitoring of teachers.
  • Assess results of BECE to improve upon performance to 100 percent.
  • Motivation- both intrinsic and extrinsic to boost morals of staff.
  • Strengthen TVET, Guidance & Counseling and Girl child education.
  • Improve upon knowledge in the use of information and communicate technology in teaching and learning.


  • Strengthening supervision, monitoring and evaluation of school’s system.
  • Ensuring discipline, transparency in schools in preparation of school performance improvement plans and prudent use of the capitation grant.
  • Periodic appraisal of head teachers to ensure good performance of tasks.
  • Update circuit supervisors with good supervision and monitoring skills to do clinical supervision.
  • Task force will supervise work at various schools.
  • Delegation of authority and at the same time, ensure discipline among staff.
  • Decentralized bodies like the District Education Oversight Committee (DEOC), all stakeholders and District Assembly are partners in development and would be made to play active roles in management of education in the district.